Completed and RDA-endorsed
- FAIRsharing registry - A curated, informative and educational registry of interlinked descriptions of (i) standards (to identify, report, and cite data and metadata), (ii) repositories (databases, knowledgebases), and (iii) journal publisher and funder data policies in all disciplines. FAIRsharing guides consumers to discover, select and use these resources with confidence, and producers to make their resources more visible, widely adopoted and cited.
- Recommendations - A two pages summary to provide guidance to users and producers of standards and repositories, describing how they can best select and describe these resources, and advice to policy makers on how they can best recommend these resources in their data policies.
To promote further adoption and drive improvement of the adopted FAIRsharing registry, the WG contributes to a number of activities with other RDA groups; these activities reflect the requests and needs of the community, and are open and inclusive for all stakeholders. The WG community network encompasses repositories mantainers and developers, standard-developing organizations, journals and journal publishers, funders, librarians, data stewards, and other scholarly organizations and alliances.
Current ongoing activities are listed below.
- Creation of educational material via the FAIRsharing Community Champions Programme
- This activity is supported by the RDA/EOSC-Future Ambassadorship to Allyson Lister and will drawn upon the collective domain expertise within the RDA to build a network of community curators who will (1) act as advocates to promote the value of standards, databases and policies; (2) create educational material describing these resources and who FAIRsharing registry help; and (3) enrich the content of FAIRsharing, adding and enhancing the description of these resources.
- Alignment of data policy from funders and publishers
- This activity is a collaboration with the RDA Research Funders and Stakeholders on Open Research and Data Management and Practices IG, and the Data Policy Standardization and Implementation IG. The objective is to provide recommendation on how to improve this alignment, and to identify a common set of policy metadata features all stakeholders want to see implemented the FAIRsharing registry.
- Mapping repositories features across initiatives
- This activity is a collaboration with the Data Repository Attributes WG, formed, as result of a discussion session the RDA FAIRsharing WG run at Plenary 17, where we brought together a number of stakeholders that have defined features and criteria to certify repositories, guide their selections, and define good practice. This new group will identify a common set of repository metadata features all stakeholders want to see implemented also registries, such as FAIRsharing.
Major organizations
Here a partial list of organisations that have adopted and recommend FAIRsharing. It is pratically impossible to keep a list of all adopters and users as they encompass all stakeholders groups, such as funding agencies, scholarly publishers, standards organizations, librarians, infrastructure programmes, universities and projects, as well as researchers from academia, industry and governmental bodies.
If you want to know more about adopting or collaborating with FAIRsharing, please contact us.
Examples of doption stories
Selection of official reports from funders and other organizations
These reports recommend FAIRsharing for standards, repositories and data policies:
- “Horizon Europe Programme Guide" 2021 - Funder: EU Horizon Europe - Funding Programme Discipline: All
- “FAIR Metrics for EOSC” 2021 - Funder: EU EOSC - Discipline: All
- “Recommendations on certifying services required to enable FAIR within EOSC” 2021 - Funder: EU EOSC - Discipline: All
- “EOSC Strategic Research and Innovation Agenda" 2021 - Funder: EU EOSC - Discipline: All
- “Six Recommendations for implementation of FAIR practice” 2020 - Funder: EU EOSC - Discipline: All
- “FAIR Metrics for EOSC” 2020 - Funder: EU EOSC - Discipline: All
“Sustainable and FAIR Data Sharing in the Humanities” 2020 - Federation: ALLEA - Discipline: Humanities
"Horizon 2020 projects working on COVID-19, SARS-CoV-2 and related topics” 2020 - Funder: EU H2020 - Discipline: Coronavirus research
- "Horizon 2020 Annotated Grant Agreement” 2019 - Funder: EU H2020 - Discipline: All
- “Open Research Data and Data Management Plans” 2019 - Funder: European Research Council - ERC - Discipline: All
- “Turning FAIR into Reality” 2018 - Funder: EU European Open Science Cloud - EOSC - Discipline: All
- “Framework for Discipline-specific Research Data Management” 2018 - Funders Association: Science Europe - Discipline: All
- “Open Research Data Task Force Case Study” 2018 - Governamental: UK Open Research Data Task Force - Discipline: All
- “FAIR in Practice” 2018 - Non-for-profit: UK Jisc - Discipline: All
RDA Plenary P20th, 21st-23th Mar 2022
We will present at, and co-organized, several sessions and workshops (pre-post and during the Plenary) where we provide updates on the FAIRsharing WG activities.
- Satellite workshop, Mon 20th, 09:30 - 13:00 CET: "Machine actionanle DMP"
- Plenary breakout 2, Tue 21st, 15:00 - 16:30 CET: "Infrastructure supporting the FAIR data principles in life science research practice", jointly by Life Science Data Infrastructures IG, and FAIRsharing WG.
- Plenary breakout 5, Wed 22nd, 12:30 - 14:00 CET: "Community Engagement That Works! Examining tools and success stories of pathways to Engagement in Community-led organisations at a global level", jointly by FAIRsharing WG, Professionalising Data Stewardship IG, Engaging Researchers with Data IG, and Early Career and Engagement IG.
- Satellite workshop, Fri 24th, 09:00 - 13:00 CET: "Data-driven life science and the RDA: Leveraging global data communities in regional initiatives and cross-border infrastructures" by SciLifeLab.
RDA Plenary P18th, 3rd-11th Nov 2021, virtual
We have co-organized a session which continues the work on aligning funders and publisher policies, also to improve the way policies are described in FAIRsharing.
- Breakout 14, Thur 11th, 16:00 - 17:30 UTC: "Funder-Publisher Research Data Policy Alignment" joint with Funders IG and Data Policy Standardization IG.
- Poster
Activities at previous Plenary
RDA Plenary P17th, 20th-23rd April 2021, Edinburgh (virtual)
We have (co)organized one session, listed below, which are intented to help improve the metadata descriptors for repositories and policies in the FAIRsharing registry, through the work of existing initiatives and by listening to the needs of all stakeholders.
- Breakout 1, Tues 20th, 10:15-11:45 UTC: "Repository features across initiatives: mapping the landscape"
- Breakout 8, Thur 22nd, 12:45-13:15 UTC: "Funder-Publisher Research Data Policy Alignment" joint with Funders IG and Data Policy Standardization IG.
RDA Plenary P16th, 9th-12nd November 2020, Costa Rica (virtual)
The FAIRsharing WG will present at the session on Thursday, 12 November (breakout 8) run by the Research Funders and Stakeholders on Open Research and Data Management Policies and Practices IG
RDA Plenary P14th, 23rd-25th October 2019, Helsinki, Finland
The FAIRsharing WG was involved in and presented at a number of RDA and pre-RDA sessions
Pre-RDA FAIRsFAIR meeting
- Building the data landscape of the future: FAIR Semantics and FAIR Repositories (Agenda) (Slides on semantics) (Slides on repositories)
- Breakout 3 - Criteria for repository selection (All slides from this session)
- Breakout 6 - The challenging FAIRisation route: how could assessment help? (All slides from this session) (Session Report)
- Breakout 7 - Access to Human Data Makes a Difference
- Breakout 7 - Metadata for FAIR Data (FAIRsharing slides)
- Breakout 8 - Reuse and adoption of standards and RDA outputs in the agrifood community (FAIRsharing slides)
RDA Plenary 12th, 5th-7th November 2018, Gaborone, Botswana
The FAIRsharing WG was involved in a number of RDA and pre-RDA sessions.
Monday 5th November
- RDA BREAKOUT 1 11:30-13:00 BoF Introducing Research Data Management in Engineering - video and remote attendance
- RDA BREAKOUT 1 11:30-13:00 BoF GO FAIR - presentation
- RDA BREAKOUT 2 14:00-15:30 WG FAIRsharing Registry: Connecting Data Policies Standards & Databases, IG Data Policy Standardisation and Implementation: Journal Data Policy Standardization for FAIRer Data - Where We Are, What is Next - presentation
- RDA BREAKOUT 2 14:00-15:30 BoF Best Practices for Vocabulary-based Projects: Development, Standardization, Registration, Harmonization and Support - video and remote attendance
Tuesday 6th November
- SciDataCon Session 14:00-15:30 Democratising Data Publishing: A Global Perspective - Part 1 - presentation
- SciDataCon Session 16:00-17:30 Supporting FAIR data - presentation
- SciDataCon Session 16:00-17:30 Democratising Data Publishing: A Global Perspective - Part 1 - panel
Wednesday 7th November
- RDA BREAKOUT 6 16:00-17:30 G ELIXIR Bridging Force, WG FAIRsharing Registry: Connecting Data Policies, Standards & Databases, IG Agricultural Data Interest Group (IGAD), IG Biodiversity Data Integration, IG RDA/CODATA Legal Interoperability - Access and Benefits Sharing and the Nagoya Protocol - presentation
Please don't hesitate to contact us on contact@fairsharing.org if you would like to arrange to talk to us at the plenary or to invite one of our representatives to your session.
RDA Plenary 11th, 21st-23rd March 2018, Berlin, Germany
FAIRsharing was involved in a number of RDA and pre-RDA sessions:
(a table of results from elsewhere)
'''
# Computed conformers (gas phase, atoms numbered as in the SMILES, hydrogens last, from a machine-learned potential, ±0.1 kcal/mol)

## CC(C)(C)[C@]1(F)C[C@H](B(O)O)C[C@H]1C(=O)O

conformer: shape | energy above the lowest (kcal/mol)
1: C1-C2-C5-F6 -177°; C7-C8-B9-O10 143°; C8-B9-O10-H29 -2°; C8-B9-O11-H30 -177°; C12-C13-C14-O15 -150° | 0.00
2: C1-C2-C5-F6 -179°; C7-C8-B9-O10 -49°; C8-B9-O10-H29 -178°; C8-B9-O11-H30 179°; C12-C13-C14-O15 -150° | 3.07
3: C1-C2-C5-F6 -57°; C7-C8-B9-O10 -73°; C8-B9-O10-H29 178°; C8-B9-O11-H30 -178°; C12-C13-C14-O15 -149° | 3.11
4: C1-C2-C5-F6 -58°; C7-C8-B9-O10 -154°; C8-B9-O10-H29 1°; C8-B9-O11-H30 0°; C12-C13-C14-O15 -150° | 3.12

## CC[C@H]1C[C@H]1OC(F)(F)F

1: C1-C2-C3-C4 -152°; C4-C5-O6-C7 -85°; C5-O6-C7-F8 64° | 0.00
2: C1-C2-C3-C4 81°; C4-C5-O6-C7 165°; C5-O6-C7-F8 62° | 0.18
3: C1-C2-C3-C4 82°; C4-C5-O6-C7 -85°; C5-O6-C7-F8 64° | 0.31
4: C1-C2-C3-C4 -170°; C4-C5-O6-C7 178°; C5-O6-C7-F8 -177° | 0.93

## C#CC/C=C/C(=O)OCC1CCC1

1: C2-C3-C4-C5 0°; C4-C5-C6-O7 -1°; C5-C6-O8-C9 180°; C6-O8-C9-C10 179°; O8-C9-C10-C11 -54° | 0.00
2: C2-C3-C4-C5 0°; C4-C5-C6-O7 0°; C5-C6-O8-C9 180°; C6-O8-C9-C10 -179°; O8-C9-C10-C11 173° | 0.07
3: C2-C3-C4-C5 1°; C4-C5-C6-O7 2°; C5-C6-O8-C9 -178°; C6-O8-C9-C10 83°; O8-C9-C10-C11 65° | 0.08
4: C2-C3-C4-C5 0°; C4-C5-C6-O7 0°; C5-C6-O8-C9 -179°; C6-O8-C9-C10 96°; O8-C9-C10-C11 -72° | 0.26
5: C2-C3-C4-C5 -3°; C4-C5-C6-O7 -1°; C5-C6-O8-C9 179°; C6-O8-C9-C10 -101°; O8-C9-C10-C11 54° | 0.28

-----

A distorted molecule, calculated forces (eV/Å, ±0.009) and positions (Å). Atoms in the order of the SMILES, hydrogens last

C=C[C@@H](CCO)C[C@@H](C=C)C(=O)OC:

Energy above the relaxed shape: 4.779 eV

C1: force (-0.879, 5.836, 4.665); at (1.588, -2.060, -1.908)
C2: force (-0.285, -4.996, -0.044); at (1.615, -0.714, -1.461)
C3: force (-1.606, 3.444, -1.814); at (1.377, -0.390, -0.026)
C4: force (6.017, 2.226, 0.084); at (2.502, 0.344, 0.552)
C5: force (4.086, -4.843, -0.313); at (2.547, 0.781, 2.029)
O6: force (-1.949, -0.283, -0.816); at (2.340, -0.399, 2.893)
C7: force (-0.899, -3.141, 5.201); at (0.192, 0.634, 0.009)
C8: force (0.270, -4.182, -1.854); at (-1.147, -0.022, -0.150)
C9: force (0.391, 10.575, 1.470); at (-1.541, -1.215, 0.914)
C10: force (0.288, -4.874, -0.019); at (-1.529, -2.423, 0.651)
C11: force (-5.570, 2.883, 2.432); at (-2.162, 0.963, -0.271)
O12: force (2.419, -0.794, -5.028); at (-2.796, 1.362, 0.776)
O13: force (5.893, -6.343, 4.743); at (-2.567, 1.417, -1.683)
C14: force (-5.027, 3.714, 1.333); at (-3.444, 2.345, -1.625)
H15: force (1.361, -1.062, -5.413); at (1.859, -2.342, -2.792)
H16: force (-0.277, -0.883, 1.539); at (1.283, -2.861, -1.317)
H17: force (0.532, 0.610, -0.888); at (1.757, 0.114, -2.097)
H18: force (-0.630, -2.019, 1.274); at (1.176, -1.238, 0.515)
H19: force (-1.169, -1.959, 0.378); at (2.817, 1.366, 0.025)
H20: force (-1.486, 0.499, 0.080); at (3.490, -0.240, 0.414)
H21: force (-3.687, 3.912, 1.232); at (1.790, 1.367, 2.197)
H22: force (-2.187, -0.608, -0.768); at (3.597, 1.190, 2.341)
H23: force (2.464, 1.112, 0.498); at (1.404, -0.772, 2.694)
H24: force (0.444, 2.349, -1.869); at (0.340, 1.418, -0.616)
H25: force (1.304, 0.389, -1.076); at (-0.014, 0.977, 1.080)
H26: force (-0.120, -0.234, -0.442); at (-1.106, -0.538, -1.106)
H27: force (0.067, -1.332, -0.813); at (-1.782, -0.666, 1.873)
H28: force (0.392, -0.986, -1.952); at (-1.186, -2.719, -0.273)
H29: force (-0.403, -0.806, 0.478); at (-1.677, -3.139, 1.413)
'''
- Wednesday 21st March, Breakout 1 - Joint meeting: IG ELIXIR Bridging Force, IG BioDiversity Data Integration, WG FAIRsharing Registry
- Wednesday 21st March, Breakout 2 - Joint meeting: IG ELIXIR Bridging Force, IG Preservation Tools, Techniques and Policies, IG From Observational Data to Information, WG FAIRsharing Registry
- Friday 23rd March, Breakout 8 - Joint meeting: IG Agricultural Data (IGAD), IG Data Discovery Paradigms, IG ELIXIR Bridging Force, WG FAIRsharing Registry
RDA Plenary 10th, 17th-21st September 2017, Montreal, Canada
Sunday 17th September - Monday 18th September
- Interest Group on Agricultural Data (IGAD) Pre-Plenary meeting - slides available here
Tuesday 19th September
- 11:30-13:00 Interest Group Data Discovery Paradigms
- 4:00-15:30 Interest Group Mapping the landscape
- 16:00-17:30 Joint WG FAIRsharing, IG ELIXIR Bridging Force - Slides
Wednesday 20th September
Thursday 21st September
- 11:00-12:30 Working Group Data Fitness
RDA Plenary 9th, 5-7th April 2017, Barcelona, Spain
Monday 3rd - Tuesday 4th April
- Interest Group on Agricultural Data (IGAD) Pre-RDA meeting - slides available here
- EUDAT Semantic Working Group Workshop - slides available here
Wednesday 5th April
- 11:30-13:00 Breakout 1 - What's Happened in the Life Sciences - joint FAIRsharingWG & ELIXIR Bridging Force IG (Room MR12) - FAIRsharing slides available here
- 13:00-14:00 Recommendation and adoption demo (Poster room)
Thursday 6th April
- 14:00-15:30 Breakout 6 - Data policy standisation and implementation - using the life and biomedical sciences as a domain-specific example (Room MR12) - FAIRsharing slides available here
- 16:00-18:00 Plenary Session - FAIRsharing Registry - Recommendations & Outputs (Plenary room) - slides here and video here
RDA Plenary 8th and IDW, 11-17th September 2016, Denver, USA
We co-organized and presented at the following sessions:
- SciDataCon16: Biomedical Data Stewardship: technologies for making biomedical resources FAIR, session 34 with the NIH BD2K community - slides here
- Thursday 15th September 2-3:30pm:
- The data diversity problem in biomedicine, a joint session among IG Elixir Bridging Force, WG Biosharing,WG Data Type Registries,WG Metadata Standards Catalog - slides here
- Friday 16th September 9-10am:
- RDA output - a 10 minute review of the FAIRsharing WG, where we are with 6 months to go
- Friday 16th September 11-12:30pm:
- The FAIR Data Principles - the concepts and exemplars implementations, a joint session between IG ELIXIR Bridging Force and WG FAIRsharing - slides here
- Saturday 17th September 11-12:30pm:
What follows is a table of results that someone left in the piece.
/*
Reaction enthalpies from bond strengths, calculated (gas phase, 298.15 K, bond dissociation enthalpies in kcal/mol, ±0.5 kcal/mol)

O=C1OCC1O + S -> O=C1OCC1S + O; broken C-O in O=C1OCC1O 92.2, S-H in S 90.9; formed C-S in O=C1OCC1S 72.4, O-H in O 118.6; ΔH 183.1 - 191.0 = -7.9 kcal/mol

C=CC1COC(=O)C1 + Cl -> C=CC1CC(=O)OC1Cl + [H][H]; broken C-H in C=CC1COC(=O)C1 97.7, Cl-H in Cl 103.0; formed C-Cl in C=CC1CC(=O)OC1Cl 83.5, H-H in [H][H] 104.1; ΔH 200.7 - 187.6 = 13.1 kcal/mol

CC#CC1CCOC1=O + O -> CO + C#CC1CCOC1=O; broken C-C in CC#CC1CCOC1=O 126.5, O-H in O 118.6; formed C-O in CO 91.8, C-H in C#CC1CCOC1=O 133.7; ΔH 245.1 - 225.5 = 19.6 kcal/mol

* * *

Enthalpies of isomers, computed (isolated molecules, 298.15 K, ±0.9 kJ/mol)

C12H14O

isomer: ΔH relative to the lowest isomer listed (kJ/mol)
C(=C\C1CCC1)/Oc1ccccc1: 1
C(=C/C1CCC1)/Oc1ccccc1: 0

C10H18OS

C=CO[C@H](/C=C\SC)C(C)(C)C: 0
C=CO[C@H](/C=C/SC)C(C)(C)C: 8
*/
- Data policies, databases and metadata standards: inform, cross-link, use, a joint session among Publishing Data IG, Metadata standards catalog WG and WG FAIRsharing - slides here
- Thursday 15th September 2-3:30pm:
RDA pre-Plenary 8th
- Pre-defined Recommendations: A core-set of resources (databases and/or standards) that have been selected and recommended by relevant groups or organizations.
- Wizard Tool (beta): The wizard guides users step-by-step through the resources captured in FAIRsharing.
- FAIRsharing Standards Registry Survey: We have just closed our FAIRsharing Standards Registry survey, where we have assessed your needs for a registry of data/content standards in the life, environmental and biomedical sciences. We have had over 530 responses. We're now analysing the survey and will shortly publicize an executive summary of the results, along with the raw data.
RDA Plenary 7th
Where we presented
- Tues - Breakout 3: Joint meeting IG ELIXIR Bridging Force and WG FAIRsharing Registry.
- Update on the FAIRsharing WG activities
Activities pre-plenary 7
To prioritize FAIRsharing registry's content and capabilities, in a way most appropriate to your needs, we have run a 10 questions survey and received 530 replies!
Here you can see a 3 slides update on our progresses to date.
RDA Plenary 6th
Thank-you for your feedback at the 6th Plenary meeting in Paris. It was great to catch up with everyone and to hear about the innovative and challenging work everyone is doing. If you didn’t manage to catch us at the meeting, our slides and our leaflet are available on Slideshare, as follows:
- WG RDA/WDS Publishing Data Workflows (10 minute presentation)
- FAIRsharing WG Joint Session (20 minute presentation)
- A leaflet detailing FAIRsharing and some of our new features
Where we presented
- Wed - Working Meeting Session 1
- Thur - Working Meeting Session 6
- Fri - Working Meeting Session 8 and 9
- "Joint meeting of IG ELIXIR Bridging Force & WG FAIRsharing Registry: Life Sciences and Sensitive Data"
- "Joint meeting of IG Domain Repositories, IG Agriculture Data Interest Group (IGAD), WG FAIRsharing Registry, IG RDA/CODATA Materials Data, Infrastructure & Interoperability & WG Wheat Data Interoperability"
RDA pre-Plenary 6th
Help us prioritize improvements to FAIRsharing's capabilities as a Standards Information Resource, in a way most appropriate to your needs. Take a few minutes to answer few questions, please!
RDA Plenary 5th
- Scope and role for FAIRsharing in the Environment-related Interest and Working Groups - Plenary Session.
- Role and participation of FAIRsharing in NIH and ELIXIR related initiatives presented at the BoF on Biomedical Data.